~~~
## Enthalpies of isomers, calculated (isolated molecules, 298.15 K)

### C13H21N5O4S (±1 kcal/mol)

| isomer | enthalpy above the lowest of these (kcal/mol) |
| --- | --- |
| CC(=O)[C@@](C)(c1cncs1)[C@@H]1NC[C@](N)(OCC(N)=O)[C@H](N)O1 | 0.0 |
| CC(=O)N[C@@]1(C)CC[C@@H](O)[C@H](/N=N/c2ccc(S(N)(=O)=O)[nH]2)C1 | 20.0 |

### C6H10O2 (±0.18 kcal/mol)

| isomer | enthalpy above the lowest of these (kcal/mol) |
| --- | --- |
| CC/C=C/OC(C)=O | 0.1 |
| CC/C=C\OC(C)=O | 0.0 |

### C9H12O4 (±0.2 kcal/mol)

| isomer | enthalpy above the lowest of these (kcal/mol) |
| --- | --- |
| C=C[C@@H](O/C=C\CC(=O)O)C(C)=O | 0.2 |
| C=C[C@@H](O/C=C/CC(=O)O)C(C)=O | 0.0 |

### C8H12O2 (±0.2 kcal/mol)

| isomer | enthalpy above the lowest of these (kcal/mol) |
| --- | --- |
| OCC/C=C/C=C\[C@@H]1CO1 | 2.8 |
| OCC/C=C/C=C/[C@@H]1CO1 | 0.0 |
| OCC/C=C\C=C\[C@@H]1CO1 | 0.9 |
| OCC/C=C\C=C/[C@@H]1CO1 | 2.7 |

### C13H16O2S2 (±0.3 kcal/mol)

| isomer | enthalpy above the lowest of these (kcal/mol) |
| --- | --- |
| C=C[C@@H](Cc1ccccc1)S/C=C/S(C)(=O)=O | 0.0 |
| C=C[C@@H](Cc1ccccc1)S/C=C\S(C)(=O)=O | 2.0 |

### C10H12ClNO3 (±0.7 kcal/mol)

| isomer | enthalpy above the lowest of these (kcal/mol) |
| --- | --- |
| Nc1ccc(COC(=O)OCCCl)cc1 | 0.0 |
| COCC[C@@H](Cl)c1ccc([N+](=O)[O-])cc1 | 79.1 |
| COc1ccc(N[C@@H](CCl)C(=O)O)cc1 | 10.0 |
| COc1ccc([C@@H](NCCl)C(=O)O)cc1 | 9.0 |

### C5H9NO2S (±0.19 kcal/mol)

| isomer | enthalpy above the lowest of these (kcal/mol) |
| --- | --- |
| CSC/C=C\C[N+](=O)[O-] | 1.1 |
| CSC/C=C/C[N+](=O)[O-] | 0.0 |

### C13H12N8 (±0.9 kcal/mol)

| isomer | enthalpy above the lowest of these (kcal/mol) |
| --- | --- |
| C[C@@](/C=C/c1cccnn1)(c1ccnnc1)n1cnnn1 | 33.7 |
| CN(C/N=N/c1cccnc1)c1ncnc2ccnnc12 | 0.0 |
~~~

Keep only the lines before this with "cc1".

| C=C[C@@H](Cc1ccccc1)S/C=C/S(C)(=O)=O | 0.0 |
| C=C[C@@H](Cc1ccccc1)S/C=C\S(C)(=O)=O | 2.0 |
| Nc1ccc(COC(=O)OCCCl)cc1 | 0.0 |
| COCC[C@@H](Cl)c1ccc([N+](=O)[O-])cc1 | 79.1 |
| COc1ccc(N[C@@H](CCl)C(=O)O)cc1 | 10.0 |
| COc1ccc([C@@H](NCCl)C(=O)O)cc1 | 9.0 |

AR、SMG、LMG等一波的枪械英文缩写大科普,总有几个你不知 …
2018年1月9日 · LMG: Light machine gun,轻机枪 一般是发配到班一级的机枪,和班组步兵用同样的子弹的机枪,两脚架和大容量弹鼓或者弹链,重枪管可以保持更长时间射击不过热,同理还有HMG,Heavy machine gun 重机枪,一般车载或者用三脚架,发配到连级以上,子弹起码全威力步 …
Colt Automatic Rifle - Wikipedia
The Colt Automatic Rifle or Colt Light Machine Gun is a 5.56 mm NATO, open-bolt, full-automatic-only firearm developed by Colt Defense. It is based on the M16A2/A4, and has a distinctive squared-off handguard, vertical grip, carrying handle and integrated bipod. [1]
旧版AR-10 - 枪炮世界
AR-10是一把发射7.62×51mm北约标准弹的自动步枪 , 由尤金·斯通纳在阿玛莱特设计,AR-10没有被广泛采用,大概只造了1万支左右。然而它历史价值在于它成为后来的AR-15的基础,后来被美军采用为M16。
武器专栏:阿瑞斯伯劳鸟轻机枪(LMG-E) - 哔哩哔哩
ares-16 spw 由阿瑞斯专门为“伯劳鸟”系统设计的机匣。 这种机匣与军用规格型M16机匣完全相同,为顶部MIL-STD-1913战术导轨型AR式机匣,除了将它的STANAG弹匣插槽切去,以节省其空间。
基于AR系衍生出的轻机枪(?)和精确射手步枪风评如何? - 知乎
Colt LSW/LMG. 这两种就是改进了导气系统,buffer,最重要的是改成了开膛待击。但是这两个对决的是FN minimi,作为轻机枪,除了重量有优势外其他毫无优势。 剩下的基本上就是些民用玩具了,比如Valkyrie Armament的弹链供弹AR15和MCR(Shrike 5.56)
Ares Shrike 5.56 - Wikipedia
The Ares Defense Shrike 5.56 is an air-cooled, dual-feed light machine gun/rifle for semi or full-auto configurations that fires the 5.56×45mm NATO cartridge. The Shrike 5.56 is sold as either as a complete weapon, or as an upper receiver "performance upgrade kit" to existing AR-15 and M16 -type service rifles and carbines.
Colt R0750 Light Machine Gun (LMG) / Light Automatic Rifle
"The Colt Automatic Rifle or Colt Light Machine Gun (LMG) is a 5.56 mm NATO, open-bolt, full-automatic-only firearm developed by Colt Defense. It is based on the M16A2/A4, and its handguard has a distinctive squared-off shape, vertical grip, carrying handle and integrated bipod.
Stoner 63 - Wikipedia
The Stoner 63/63A LMG is an automatic weapon that fires from the open bolt and the trigger mechanism permits only fully automatic firing. The entire trigger unit has four trigger pins that give the unit its modularity.
M249: AR vs. LMG – Firearm User Network / American Gunsmith
2018年7月11日 · Given that personnel don’t seem interested in reading and learning the difference, I’d say we should make the AR and LMG quals more distinct. The current AR qual mostly looks like a watered-down version of the LMG/MMG qual. Grouping and Zeroing: Use the new 25-meter rifle/carbine zero target at 10 meters.
Red Right Hand, LLC
Our Famous Heat Mitigation System now available on a .308 AR-10 pattern Upper! Build your own Medium Support Weapon! Choose from Multiple Rail systems, Charging Handles, Muzzle Devices, etc! If you’re looking to build a Light Support rifle, you’ll definitely want to check out our RECCE LMG or IAR uppers.